=====
**Electron affinities of radicals (calculated, gas phase, 298.15 K, ±0.6 kcal/mol)**

| radical | anion | electron affinity (kcal/mol) |
| --- | --- | --- |
| CSc1ccc2cc([N]C(C)=O)oc2c1 | CSc1ccc2cc([N-]C(C)=O)oc2c1 | 63.8 |
| [CH2]C(=O)Nc1cc2ccc(SC)cc2o1 | [CH2-]C(=O)Nc1cc2ccc(SC)cc2o1 | 53.2 |
=====

Give each line above that contains "phase".

**Electron affinities of radicals (calculated, gas phase, 298.15 K, ±0.6 kcal/mol)**

Mapinguari National Park

The Mapinguari National Park in the Amazon region of Brazil, with its rich biodiversity, is a protected area with a vast expanse of pristine rainforest. The experience of visiting it is unique, bringing you in contact with the purest nature. Its lush flora, fauna, and local legends of indigenous tribes make it an unforgettable destination in the Brazilian Amazon.

Introduction to Mapinguari National Park

Mapinguari National Park in Brazil

History of Creation

Mapinguari National Park was officially created on June 5, 2008, through a decree, covering an extension of 1,776,914.18 hectares (4,390,850.56 acres). Its primary purpose is to preserve the valuable natural ecosystems and scenic landscapes of the Purus-Madeira interfluve region, including Savannah enclaves. It also aims to promote scientific research, environmental education, ecotourism, and recreation in contact with nature. The park’s administration is under the responsibility of the Chico Mendes Institute for Biodiversity Conservation (ICMBio).
The park’s boundaries were adjusted by Law 12249, enacted on June 11, 2010. This law added approximately 180,900 hectares (447,000 acres) to the reserve but excluded an area that would be flooded by the construction of the Jirau Dam for the Jirau hydroelectric plant. The previously added lands were state conservation units, including the Rio Vermelho State Forest (A and B), the Antônio Mugica Nava Ecological Station, and part of the Serra dos Três Irmãos Ecological Station. However, this law was challenged for its unconstitutionality by the Attorney General of the Nation in July 2013, leading to state legislative movements to nullify the creation of such state conservation units, eventually resulting in their revocation.

The park is also linked to a management plan that encompasses various nearby conservation units and their area of influence, such as the Abufari Biological Reserve, the Cuniã Ecological Station, the Nascentes do Lago Jari and Mapinguari National Parks, and several other reserves and national forests. These measures seek an integrated approach to the protection and proper management of the region, especially considering the influence of the BR-319 highway.

Over time, the park’s extent was slightly reduced, and certain mining activities were allowed in the buffer zone through Law 12,678, approved on June 25, 2012. This law also affected other nearby national parks and protected areas.

Finally, on March 8, 2013, an advisory council for the park was established, aiming to involve various stakeholders in decision-making and the effective conservation of this biodiversity in the Amazon region of Brazil.

It is managed by the Chico Mendes Institute for Biodiversity Conservation.

Location and Geography

Located in the Amazon region of Brazil, spanning areas in the municipalities of Canutama (40%) and Lábrea (50%) in the state of Amazonas, as well as a portion in the municipality of Porto Velho (11%) in the state of Rondônia. The park is situated in the Solimões-Amazon sedimentary basin, in the southern Amazon depression.
The geographical coordinates of the park are 8°45’07″S (latitude) and 64°38’35″W (longitude). This vast expanse of pristine rainforest harbors a great biological diversity and represents a natural jewel in the Amazon region of Brazil.

Park Geography

Amazon Forest in Manus, Brazil


The relief of Mapinguari National Park is characterized by an extensive pediplane with river terraces, alluvial plains, and meandering streams. Altitudes range from 51 to 256 meters (167 to 840 feet) above sea level. The region is crossed by streams and rivers that feed the Madeira River on the left and the Purus River on the right. Among the main rivers that flow within the park are Açuã, Mucuim, Inacorrã, Umari, Ciriquiqui, Punicici, Coari, Anaiquê, and Coti.


Located within the Amazon biome, a region known for its lush vegetation and rich biodiversity. The average annual precipitation in the park is around 2,700 millimeters (110 inches), contributing to the maintenance of the lush and humid rainforest. Temperatures in the park range from 23 to 32 °C (73 to 90 °F), with an average of around 27 °C (81 °F).


Characteristic Flora

The park’s vegetation is highly diverse, including savanna and rainforest, which occupy approximately 56% of the area, as well as open submontane rainforest representing 11% and green savanna areas covering the remaining 9%. It is important to note that a significant portion of the savanna is subject to forest fires, especially during the dry season. Additionally, part of the savanna is periodically flooded, making it susceptible to fires.


It is the habitat of various species, some of which include Stephen Nash’s titi monkey (Callicebus stephennashi), a monkey species found in the park. Recently, a new bird species called the Campina jay (Cyanocorax hafferi) was also discovered in the transition between the rainforest and natural fields, further enriching the park’s biological diversity. This variety of species makes Mapinguari a place of great importance for conservation and scientific research.

Cultural Aspects

Local Legends and Myths

The park takes its name from the Mapinguari, a mythical creature in local stories believed to inhabit the depths of the jungle. These and other myths and legends add a touch of mystery and fascination to the park visit.

Influence of Indigenous Tribes

The culture of local indigenous tribes, such as the Tikuna and Yanomami, is intricately intertwined with that of Mapinguari National Park. These tribes have played a crucial role in the protection and management of the park and its rich biodiversity.

Adventures in the Park

Hiking Trails

Mapinguari National Park offers several hiking trails that take visitors through the lush jungle, along winding rivers, and to hidden waterfalls. These trails provide visitors with a close-up view of the park’s majestic flora and fauna.

Bird Watching Activities

With its wide variety of bird species, it is an ideal place for bird watching. Here, visitors can expect to see a multitude of bird species, including toucans, harpy eagles, and parakeets.

Canoeing and Kayaking

The park also offers opportunities for canoeing and kayaking, allowing visitors to explore the park’s rivers and lagoons in a unique and exciting way.

Nature Photography

With its stunning landscape and unique wildlife, it is a dream for nature photographers. Here, they can capture amazing images of the jungle, wildlife, and the park’s breathtaking views.

Accommodation and Amenities

Camping within the Park

For adventurers, Mapinguari National Park offers camping opportunities. This allows visitors to immerse themselves fully in the jungle experience and spend the night under the stars.

Accommodation Nearby

For those seeking a bit more comfort, there are several accommodation options near the park that offer a variety of amenities and the opportunity to relax after a day of adventure. It is advisable to look for accommodation in:

  1. Canutama: a municipality near the park that has hotels and inns that provide accommodation for visitors. Here, guests can enjoy basic amenities and local services.
  2. Lábrea: another municipality near the park that offers a wider range of accommodation options, including hotels and inns with different levels of amenities to meet the needs of tourists.
  3. Porto Velho (Rondônia): a city located in the neighboring state of Rondônia, and although it is a bit further from the park, it can be an option for those who want a greater variety of accommodations and urban services.

Visitor Facilities

There are a number of facilities available for visitors, including visitor centers, restrooms, and picnic areas.

Planning Your Visit

Best Time to Visit

The best time to visit Mapinguari National Park is during the dry season, which spans from June to November. During this season, rainfall significantly decreases, creating more favorable conditions for exploring the lush Amazon rainforest and enjoying various outdoor activities.
With less precipitation, the park’s trails and paths are more accessible, making it easier to reach different areas and points of interest. Additionally, temperatures during the dry season range from 23 to 32 °C (73 to 90 °F), with an average of around 27 °C (81 °F), providing a more comfortable climate for visitors.

How to Get There

Mapinguari National Park is accessible by air, with flights to the city of Manaus, and then by river to the park. It can also be reached by car from certain nearby cities.

Rules and Regulations

To protect Mapinguari’s rich biodiversity, visitors must adhere to a set of rules and regulations. These include prohibitions on hunting, fishing, plant collection, and littering. It is essential to respect these rules to conserve the park’s natural environment.

Visitor Recommendations

Visitors should carry water, food, insect repellent, sunscreen, and appropriate hiking attire. It is also recommended to hire a local guide for safe exploration and to learn more about the park’s biodiversity.

Conservation and Sustainability

Conservation Challenges

Despite being a protected national park, Mapinguari National Park faces several conservation challenges. These include deforestation, illegal mining, and wildlife trafficking. It is vital to support conservation efforts to preserve this valuable ecosystem for future generations.

Sustainability Initiatives

There are several sustainability initiatives underway, including environmental education programs, wildlife patrols, and reforestation. These efforts aim to ensure the long-term health of the park and its biodiversity.

Research and Scientific Contribution

Ongoing Research Projects

Several research projects are underway in Mapinguari National Park, studying species diversity, wildlife migration patterns, and the effects of climate change on the rainforest.

Significant Scientific Discoveries

Over the years, studies conducted in the park have led to numerous significant scientific discoveries. These include the identification of new species and an understanding of the complex interactions between species and their environment.